=====
# Crystal structure (calculated, ±3 kJ/mol per atom)

Li2NbOF5
Space group P3_1 (No. 144), 27 atoms in the conventional cell
Cell: a = 4.911 Å, c = 13.626 Å
Li ×3 at 0.6828 0.3446 0.1710; neighbours 5 F at 1.92–2.08 Å, 1 O at 2.07 Å
Li ×3 at 0.0047 0.0105 0.5038; neighbours 5 F at 1.91–2.07 Å, 1 O at 2.11 Å
Nb ×3 at 0.3121 0.6431 0.0067; neighbours 1 O at 1.72 Å, 5 F at 1.95–2.12 Å
O ×3 at 0.3287 0.9714 0.7474; neighbours 1 Nb at 1.72 Å, 2 Li at 2.07–2.11 Å
F ×3 at 0.3311 0.3489 0.2480; neighbours 1 Nb at 1.96 Å, 2 Li at 1.98–2.03 Å
F ×3 at 0.3414 0.3522 0.9141; neighbours 1 Nb at 1.96 Å, 2 Li at 1.96–2.03 Å
F ×3 at 0.3275 0.3399 0.5807; neighbours 2 Li at 1.91 Å, 1 Nb at 2.12 Å
F ×3 at 0.3244 0.9921 0.4148; neighbours 1 Nb at 1.96 Å, 2 Li at 2.02–2.06 Å
F ×3 at 0.3461 0.0005 0.0801; neighbours 1 Nb at 1.95 Å, 2 Li at 2.07–2.08 Å
Volume 94.9 Å³ per formula unit, formation energy -2771 kJ/mol
=====

Write out the line before this that has "1.95 Å,".

F ×3 at 0.3461 0.0005 0.0801; neighbours 1 Nb at 1.95 Å, 2 Li at 2.07–2.08 Å